~~~
Isomers, calculated (isolated molecules, 298.15 K):

C17H28ClNS2 (±0.3 kcal/mol):

| isomer | ΔH relative to the lowest isomer listed (kcal/mol) |
| --- | --- |
| S[C@@]1(/N=C/[C@H]2CCCC[C@H]3CCCC[C@H]32)C[C@H](Cl)CCS1 | 0.0 |
| S[C@@]1(/N=C\[C@@H]2CCCC[C@H]3CCCC[C@H]32)C[C@@H](Cl)CCS1 | 4.2 |
| S[C@@]1(/N=C/[C@@H]2CCCC[C@@H]3CCCC[C@@H]32)C[C@H](Cl)CCS1 | 2.7 |
| S[C@@]1(/N=C/[C@H]2CCCC[C@H]3CCCC[C@H]32)C[C@@H](Cl)CCS1 | 3.6 |

C7H8O2S (±0.2 kcal/mol):

| isomer | ΔH relative to the lowest isomer listed (kcal/mol) |
| --- | --- |
| C#CCC(=O)/C=C/[S@@](C)=O | 0.0 |
| C#CCC(=O)/C=C\[S@@](C)=O | 2.0 |

C12H13NO4 (±0.7 kcal/mol):

| isomer | ΔH relative to the lowest isomer listed (kcal/mol) |
| --- | --- |
| COC(=O)c1cccc(C(=O)O[C@@H]2CCN2)c1 | 32.5 |
| CC(=O)CNC(=O)c1cccc(OC(C)=O)c1 | 8.1 |
| COc1ccc(/C=N/C(=O)COC(C)=O)cc1 | 34.1 |
| C=CCCC(=O)[C@@H](O)c1ccc([N+](=O)[O-])cc1 | 101.8 |
| COC(=O)c1cccc(NC(=O)CC(C)=O)c1 | 6.9 |
| CO[C@@H]1CC[C@H](c2ccc([N+](=O)[O-])cc2)C1=O | 98.3 |
| COc1ccc(/C=N/C(=O)CCC(=O)O)cc1 | 23.2 |
| Nc1ccc([C@@H]2C(=O)OC[C@H]2CC(=O)O)cc1 | 0.0 |
| CC(=O)CC(=O)OC(=O)Cc1ccc(N)cc1 | 12.0 |
| COC(=O)CC(=O)/C=C(\O)c1ccc(N)cc1 | 16.5 |
| COC(Cc1ccc(C#N)cc1)(OC)C(=O)O | 37.7 |
| O=C(CC1CC1)[C@@H](O)c1ccc([N+](=O)[O-])cc1 | 107.8 |

C16H25N3O2S (±0.3 kcal/mol):

| isomer | ΔH relative to the lowest isomer listed (kcal/mol) |
| --- | --- |
| CN[C@@]1(O)CCSCC[C@H]1CO[C@@H]1CCCc2cncnc21 | 0.0 |
| CN[C@@]1(O)CCSCC[C@@H]1CO[C@H]1CCCc2cncnc21 | 2.8 |
| CN[C@@]1(O)CCSCC[C@@H]1CO[C@@H]1CCCc2cncnc21 | 0.3 |
| CN[C@@]1(O)CCSCC[C@H]1CO[C@H]1CCCc2cncnc21 | 1.4 |
~~~

Count the lines above that hold "calculated".

1

The root of XianXian QiJing (玄玄棊經) and its evolution

This is the continuation of the reply in this post about the root of XianXian QiJing (玄玄棊經) and its evolution to modern day versions we saw today.

And I feel I procrastinate long enough, and has to at the moment finish the journey the best I could. I still don’t think I saw and searched enough first-hand manuscripts to have confidence to say how it is. Someone out there would definitely know a lot more, since I will be quoting some of their analysis to fill in the blank for the story. I’ll repost the first part of the content here to make it more complete, and correct some of the errors I found, and break them into parts (and I don’t have to finish them all at once :wink:).

  1. Introduction
  2. A family of different versions.
  3. Contents and their differences.
  4. Evolution in different time periods.
  5. Conclusions?

(to be continued, in the replies)

BTW, I did not forget the history and evolution of kyu ranking series. I had so many drafts, but honestly, its scope is way larger than I originally anticipated. From various materials I saw, they are in conflict with later reports and books that published after WW2, even interwar period sources sometimes contradicted themselves. And later claims seem to just pick one of them as how it should be. And from what I currently understand, all these different stories are probably true to a degree. There were variations and cultures difference regionally before travel via trains were cheap, and their regional evolutions differ and took time to converge. Besides, sources for the amateur scene are harder to find and from all different places, no one has yet collect and organized them in an orderly fashion. They are mostly just pieces here and there. Also, some sources I accidentally find in Taiwan and only here, since documents survived WW2 better, and didn’t get burned or destroyed. It’s going to require some real hard work to piece them all together as a whole story. A period spanning nearly 100 years from mid-19th century to post WW2, even up to 1960s, where amateur communities finally thrived again, and the system is finally in the form we recognize today. It’s going to be a real long-term project.

  1. Introduction

About XuanXuanQiJing(玄玄棋經) - 玄(Xuan)玄(Xuan)棋(Qi)經(Jing). Its name is two part - XuanXuan (玄玄) and QiJing (棋經). QiJing(棋經) just means it is a Go Book (of classic), and the description of XuanXuan (玄玄) comes from the 1st paragraph of the Tao Te Ching (道德經, the foundation text of the philosophy and the religion of Taoism) - “之又,眾妙之門” - the concluding sentence of the paragraph (where I am definitely not qualify enough to properly translate it, and certainly doesn’t just mean “mystery”). It has a deeper layer inside a layer, complexity on top of another, or foundation beneath the foundation meaning, like turtles all the way down, with an ambition to integrate all the known knowledge of Go at the time - a theory of everything and practices of Go.

The content is believed to be collected and edited during the mid-14th century (1349) near the end of Yuan Dynasty, and the oldest surviving text that organized the theory of Go into one. But it was based on previous works hundreds, even thousands of years prior. What’s unique about it, is what we would today called tsumego and joseki contents that were lacking in other ancient texts. And here is a brief introduction from sensei’s library.

You can find some of its tsumego from a modern version here (but in Chinese)

The survival of this text is heavily linked to the emergent of printing press technology at the time, making mass production possible for the first time. With more copies, more were likely to survive. Although, we are not sure if some of the copies we have today in museums or libraries are in fact the original copies printed in the 14th century (most likely not, and most would agree the versions we saw are more likely from the Ming dynasty, maybe a century or more later).


I’ve found the first Chinese translation version of the Japanese Hashimoto Utaro version from 1985 in my local library.

It has some interesting integration of the ancient Chinese version with the organized near-modern versions, which again derived to more recent versions. This kind of re-editing gave some insights about how different versions in the past must have going through similar process where contents were reinterpreted and reorganized, even added. Like here are two tsumego problems call 玄妙勢



Compared them to the ancient version from Japan (the one on the upper left)

And the ancient version from China (the one on the upper right)

We can clearly see that even though the name might be borrowed from each other, but they evolved into completely different tsumego when they were separated for hundreds of years, and only when modern versions try to merge them, we discovered that along the way, people had added more to the collections.